[Input]
Calculated isomers (isolated molecules, 298.15 K)

C5H5FN2S (±0.4 kcal/mol)

isomer: enthalpy above the lowest of these (kcal/mol)
FCc1ccnc(S)n1: 4.3
CSc1nccc(F)n1: 0.0

C12H17NO (±0.6 kcal/mol)

COc1ccc([C@@H](N)CC2CC2)cc1: 17.8
CC(C)C/C(Cc1ccccc1)=N\O: 16.3
CC(C)/C(CCc1ccccc1)=N/O: 16.2
CC(C)(C)C(=N)COc1ccccc1: 0.0

C6H4ClN3 (±0.5 kcal/mol)

[N-]=[N+]=Nc1ccc(Cl)cc1: 29.6
N#CCc1ccnc(Cl)n1: 0.0

C5H12N2OSi (±0.19 kcal/mol)

CN(/C=C\C(N)=O)C[SiH3]: 4.3
CN(/C=C/C(N)=O)C[SiH3]: 0.0

C14H9F3N4 (±0.3 kcal/mol)

FC(F)(F)c1c[nH]cc1/N=C\c1cnnc2ccccc12: 4.1
FC(F)(F)c1c[nH]cc1/N=C/c1cnnc2ccccc12: 0.0

C12H18N2O (±0.2 kcal/mol)

CCN1CC[C@@H](C=O)C[C@]2(C#N)CC[C@@H]12: 4.3
CCN1CC[C@@H](C=O)C[C@@]2(C#N)CC[C@H]12: 4.0
CCN1CC[C@@H](C=O)C[C@]2(C#N)CC[C@H]12: 2.6
CCN1CC[C@@H](C=O)C[C@@]2(C#N)CC[C@@H]12: 0.0

C14H24ClNO2 (±0.3 kcal/mol)

CC(=O)N[C@@H]1OC[C@@H]2CC[C@H](C(C)C)[C@@H](Cl)C[C@@H]21: 2.6
CC(=O)N[C@@H]1OC[C@@H]2CC[C@@H](C(C)C)[C@@H](Cl)C[C@@H]21: 2.2
CC(=O)N[C@@H]1OC[C@@H]2CC[C@@H](C(C)C)[C@H](Cl)C[C@@H]21: 2.0
CC(=O)N[C@@H]1OC[C@@H]2CC[C@@H](C(C)C)[C@H](Cl)C[C@H]21: 0.0

C8H12F3OP (±0.2 kcal/mol)

C=CO[C@@H](/C=C\C(F)(F)F)P(C)C: 3.5
C=CO[C@@H](/C=C/C(F)(F)F)P(C)C: 0.0

* * *

## Isomers (computed, gas phase, 298.15 K, ±1 kJ/mol)

### C11H14F3NSi

isomer	relative enthalpy (kJ/mol)
CN(/C=C\[SiH3])Cc1ccc(C(F)(F)F)cc1	16.2
CN(/C=C/[SiH3])Cc1ccc(C(F)(F)F)cc1	0.0

### C9H15NO

isomer	relative enthalpy (kJ/mol)
CC/C=C(/NC(C)=O)C1CC1	2.7
CC/C=C(\NC(C)=O)C1CC1	0.0

### C9H15F3N6O2S

isomer	relative enthalpy (kJ/mol)
C[C@@H](CN(C(F)F)S(=O)(=O)[C@@]1(F)CCNC1)n1cnnn1	8.4
C[C@@H](CN(C(F)F)S(=O)(=O)[C@]1(F)CCNC1)n1cnnn1	0.0

### C8H11BO4

isomer	relative enthalpy (kJ/mol)
COC(=O)/C=C/C=C\C=C/B(O)O	13.6
COC(=O)/C=C/C=C\C=C\B(O)O	7.5
COC(=O)/C=C/C=C/C=C\B(O)O	5.6
COC(=O)/C=C/C=C/C=C/B(O)O	0.0

* * *

Proton affinities of C=CCCOCSC (calculated, isolated molecules, 298.15 K, ±0.02 eV)

| ion formed | atom | proton affinity (eV) |
| --- | --- | --- |
| C=CCC[OH+]CSC | O | 8.710 |
| C=CCCOC[SH+]C | S | 8.699 |

[To do]
Which lines further up have "C11H14F3NSi" in them? List them unchanged.

[Result]
### C11H14F3NSi

How sweet is this??
Low Country Living sent this my way yesterday - first one ever - and when i see who else she awarded it to - i am in awesome company! Thank you LCL!!! Ladies - go visit her and take a look at her awesome cottage renovation - i can't believe she's moving but i can believe she sold it fast - it's gorgeous!
Ok - i'm supposed to share 7 things about me...which, i'm sorry in advance, will bore you to tears - but here goes...
Living the Dream
7924 Cottage Way
The Amazing and Incredible Invisible Blog
The Center of Myself
Infatuated With Homes and Gardens
Walnut & Vine
The Woodard Gang
-Thank the person who gave you the award and link back to them in your post.
Low Country Living sent this my way yesterday - first one ever - and when i see who else she awarded it to - i am in awesome company! Thank you LCL!!! Ladies - go visit her and take a look at her awesome cottage renovation - i can't believe she's moving but i can believe she sold it fast - it's gorgeous!
Ok - i'm supposed to share 7 things about me...which, i'm sorry in advance, will bore you to tears - but here goes...
- I have to live near water otherwise i feel like i kind of can't breathe. I can see the lake from my driveway and while i don't have to be able to see the water from my house - i have to be able to get to it quickly. I don't know why that is, but i do know you will never see me living my parents' life in the mountains. I need H2O and sun. LOTS OF SUN.
- I was a flight attendant and it's the only job I've ever gotten in trouble to the point i was removed for 3 days without pay. It's also the only job I've ever walked off - like quit - before the shift was done. I think it's fair to say that was not the job for me.
- I totally forgot my first date with Vance. He drove over 2 hrs (he lived on the west coast) and got a hotel so that he wouldn't have to drive back and i totally forgot we even had a date - didn't have a sitter for the boys - and to just make it worse - when he called to say he was on his way - i actually said "Who is this again?". Yea, not my finest moment.
- I plan on the sky falling. I am the worst case chick - every time something good happens i look for the bad to come out of it. It makes Vance nuts.
- I actually like to clean the bathroom.
- On the other hand - I HATE doing laundry.
- I'm totally in love with my life right now. Truly, madly, deeply in love with where I am at this point in my life.
Living the Dream
7924 Cottage Way
The Amazing and Incredible Invisible Blog
The Center of Myself
Infatuated With Homes and Gardens
Walnut & Vine
The Woodard Gang
Stylish Blogger Award....

--Share seven things about yourself.
--Award seven recently discovered new blogs.--Contact these bloggers and let them know they've received the award.
--Award seven recently discovered new blogs.--Contact these bloggers and let them know they've received the award.